Learn about your Self, your energy & how to begin finding alignment in decision making.

Understanding what makes you YOU will ultimately guide you in all areas of your life.

What Is Human Design?

I like to think of it simply as your Energy Mechanics and your BodyGraph providing your Energetic Blueprint.

I also see it as the best personality assessment and the guide to deconditioning.

Human Design was created from a download received by Ra Uru Hu (Alan Krakower-died 2011) in 1987. It combines ancient & modern principles of The I Ching, Astrology, Kabbalah, Chakra system & Quantum Physics.

It is a mechanical system that describes how we were built & how to best respond to the world. It shows you where & how to access your body’s consciousness as a decision-making tool & how to live as your true self.

Each person is born with a Design that is perfect for them. We each have our own Design & purpose that we’re designed to live out, our own gifts & magic we are here to bring to the world. These unfold naturally when we’re aligned with our Design. Learn more in this Blog.

Hi! I'm Jenn…

I'm a Licensed Counselor & Vitality Coach having worked in Mental Health for 10 years as an Art Therapist. I'm a 3/5 Emotional Projector & discovered Human Design when I was living a life of burnout.

Human Design found me four years ago when I needed it most. Learning that I was a Projector alone was life changing, to be given permission to be me and break my patterns of conditioning. I have not stopped learning & discovering all that it holds.

I lead individuals to break patterns, decondition & stand in their power for improved boundaries & relationships.

I work to understand, guide, and support you on your journey to balance and wellness by using my extensive training in the mental health field and knowledge of holistic modalities.

counselor, art therapist, projector, human design, relationship, support, understand, holistic

Human Design gives us permission to be who we were created to be.


Create blissful relationships and inner peace

by stepping into your power and cultivating understanding

This 4 Month Membership Includes a Human Design Reading, Access to Workshops & so much more!


“I love how you broke down the main aspects of Human Design down and went into a little bit of detail as a group and individually on certain parts of our body graphs.”

— Jill

“Number one: Jenn is amazing.  She’s the type of person who makes you feel instantly comfortable; and as we chatted I found myself pouring out my soul to her (which is rare for me)! As we went through my husband’s and my HD charts, so many things clicked.  I felt like I was finally given permission to be myself and it even validated the strong connection I always knew I had in my marriage.  I left feeling more confident in myself and even closer to my husband.  I HIGHLY recommend Jenn if you’re seeing guidance in your marriage, business, or in life in general.  She’s the best!”


 Here’s how it works…

Find the Human Design offer that is call ing to you and schedule

See below for more info or choose HERE

Get your free Human Design chart

You may want to look into your Design for yourself!

Receive your Personalized Session

Whether you decide on a Human Design Reading or Coaching Session, you won’t regret it

Leave Feeling Empowered

Human Design Offers


Human Design Readings

Human Design Mini Reading:

△ Meet 1:1, to look at your Chart, Type, Centers & other key properties.

△ You’ll receive the recording.

△ Investment: $99 (30 minutes)

Human Design Energetic Assessment

△ Meet virtually 1:1 to work together to deep dive into your unique Design!

△ We’ll look closely at your Type, Authority, Strategy, Centers, Gates & Channels.

△ We'll evaluate where on each energetic spectrum you are.

△ This can benefit you in all areas of your life including self-development, relationships, career and so much more!

△ You’ll receive the recording & a PDF reference guide.

△ Investment: $300 (90 minutes)

Human Design Compatibility Reading

△ In this virtual 90 minutes, we’ll look at 2 charts side by side; Partners, family member, business partners, friends, etc.

△ We’ll take a deep look at strengths, challenges & where that ‘spark’ is created.

△ You’ll gain a better understanding of the individuals together & how you can co-create magic!

△ Investment: $375 (90 minutes)

Human Design Workshops

Human Design Workshop

△ Learn about your unique Human Design & uncover your True Self.

△ Learn the 5 Energy Types, their Authority, Self & Not-Self Themes & Strategy.

△ Learn about your Self, your energy & how to begin finding alignment in decision making.

What follows is a data listing that someone left in the text.
/*
**Bond dissociation enthalpies of O=C1CC(Oc2ccccc2)N1, calculated (gas phase, 298.15 K, ±0.5 kcal/mol)**

bond: radicals formed; bond dissociation enthalpy (kcal/mol)
C-H: O=C1CC(Oc2cc[c]cc2)N1 + [H] (hydrogen atom); 113.8
C-H: O=C1CC(Oc2c[c]ccc2)N1 + [H] (hydrogen atom); 112.7
C-H: O=C1CC(Oc2[c]cccc2)N1 + [H] (hydrogen atom); 112.0
N-H: O=C1CC(Oc2ccccc2)[N]1 + [H] (hydrogen atom); 111.5
C-H: O=C1[CH]C(Oc2ccccc2)N1 + [H] (hydrogen atom); 102.5
C-O: [O]C1CC(=O)N1 + [c]1ccccc1 (phenyl radical); 100.6
C-H: O=C1C[C](Oc2ccccc2)N1 + [H] (hydrogen atom); 98.0
C-O: O=C1C[CH]N1 + [O]c1ccccc1 (phenoxy radical); 70.1
*/

△ Investment: $55 (60 min Recording - Contact to host Live)

Relationships through Human Design (Compatibility Workshop)

△ Learn about Interpersonal Energy Dynamics:

  • How energy is shared between centers

  • Connections through gates & channels

  • The role Profile plays in compatibility

  • How to create a composite chart to take a deeper look at compatibility.

△ Learn more about your Self, your energy, along with the energy of the Other.

△ Investment: $75 (60 min Recording - Contact to host Live)

InHer Work Intensive

△ In this virtual self study of the 9 Energy Centers, learn how your energy functions & flows.

△ We’ll take a deep look at each Center (defined & undefined) along with its Gates for a deeper understanding.

△ Apply this energy to Others.

△ Workshop includes 4 - 30min 1:1 virtual sessions to answer questions & allow for integration.

△ Investment: $777

Interested in offering a Workshop to your community, group or business?

Check out ways to consult and collaborate here or Let’s Connect!


 If you’ve made it this far…

Schedule your Human Design experience now!

Let Me Share Mike’s Story With You…

Mike was introduced to Human Design in our individual sessions together.

He learned that he was a Generator with an undefined throat. He resonated deeply with listening to his gut & having trouble expressing himself, sometimes rambling on.

As well began looking deeping into his chart & applying it to our goals, the pieces began falling into place.

With a focus on Human Design, we utilized his 2/5 profile to understand what he was consciously aware of & parts of him that were unconscious to him, but others could see.

Through understanding his unconscious 5 line, he was able to make a breakthrough around unhealthy relationships he remained in longer than was beneficial to either person. His 5 line of the ‘Heretic’ drew him to save others (something he was not consciously aware of yet.

He was able to process this new information and shift how he viewed relationships to focus his energy on those who could equally benefit his life & not leave him frustrated & burned out.

Human Design Offers

Find your Divine Vitality & Become who you were created to be

An in-depth, guided tour to get to know the unique qualities and attributes that make up your individual Human Design profile.”

— Dana

+++
**Computed enthalpies of homolysis of CS(=O)(=O)CC(=O)CN (isolated molecules, 298.15 K, ±0.02 eV)**

| bond | radicals formed | enthalpy of homolysis (eV) |
| --- | --- | --- |
| C-H | [CH2]S(=O)(=O)CC(=O)CN + [H] (hydrogen atom) | 4.539 |
| N-H | CS(=O)(=O)CC(=O)C[NH] + [H] (hydrogen atom) | 4.398 |
| C-H | CS(=O)(=O)[CH]C(=O)CN + [H] (hydrogen atom) | 4.340 |
| C-C | [CH2]S(C)(=O)=O + NC[C]=O | 3.727 |
| C-C | CS(=O)(=O)C[C]=O + [CH2]N | 3.519 |
| C-N | [CH2]C(=O)CS(C)(=O)=O + [NH2] (amino radical) | 3.508 |
| C-H | CS(=O)(=O)CC(=O)[CH]N + [H] (hydrogen atom) | 3.240 |
| C-S | [CH3] (methyl radical) + NCC(=O)C[S](=O)=O | 3.223 |
| C-S | C[S](=O)=O + [CH2]C(=O)CN | 2.856 |
+++

You can’t set a price to knowing your Human Design. If you've ever felt lost in life, this will remind you of the strategies that you either already know, or Jenn will help you discover, to work through finding your path to realignment.


Do you need an intro first?


Discovery Calls

Want to connect & see which offer is best for you? On this free, 30 minute call, we’ll get to know each other & see which offer best suits where you are at now.


“I love your HD course. Jaw-dropping and resonated deeply.”

— Amanda